Nafiz Zaman Shuva
Queens College, City University of New York
nafiz.shuva@qc.cuny.eduAbout CAISCAIS was incorporated in 1970 to promote the advancement of information science in Canada, and encourage and facilitate the exchange of information relating to the use, access, retrieval, organization, management, and dissemination of information. CAIS achieves these goals through its internationally recognized journal, the Canadian Journal of Information and Library Science, and its annual conference. CAIS members include information scientists and archivists, librarians, computer scientists, documentalists, economists, educators, journalists, psychologists, and others who support its objectives. In line with CAIS’s mission to support and promote Canadian Library and Information Science research, the CAIS community platform aims to provide CAIS members with a space to host virtual events such as conferences, workshops, and webinars, and to share their work with our community and beyond. |
Vice-President/President-ElectAnton Boudreau NinkovUniversité de Montréal |
Practitioner RepresentativeMary GreenshieldsEuropean University Institute |
Land Acknowledgement Across Turtle Island and this land we now call Canada, CAIS-ACSI members live and work on treaty territories and unceded lands of diverse Indigenous Peoples. We acknowledge our responsibilities to honour those who were here before us and recognize that these lands have been sites of meeting and exchange for the First Peoples for thousands of years. We respect and are grateful for the long history of Indigenous stewardship of the lands and waters and acknowledge the urgency of working together to address ecological devastation today. CAIS members are on their own personal paths of reconciliation, however, as an Association we have more work to do to dismantle colonial structures and practices within our disciplinary and professional communities. We commit to learning and teaching about past and ongoing injustices perpetuated against Indigenous Peoples including in the name of information science through biased information classification, collections, unequal levels of access to information and information services, discriminatory recruitment and hiring practices, and by neglecting to include Indigenous perspectives, practices, pedagogies, and methodologies in our teaching and research. Further, we commit to uplifting Indigenous voices in our association and to working in solidarity with Indigenous colleagues and communities to support Indigenous rights to information, data sovereignty, preservation of Indigenous languages and cultural heritage, and more equitable library and information services and structures. |
L’ACSI est créée en 1970, afin de promouvoir l’avancement des sciences de l’information au Canada, d’encourager et de faciliter les échanges académiques, relatifs aux problématiques d’usages, d’accès, de repérage, d’organisation, de gestion et de diffusion de l’information.
L’ACSI atteint ses objectifs à travers sa revue bilingue La Revue canadienne des sciences de l’information et de bibliothéconomie, qui bénéficie d’une réputation internationale, et son congrès annuel.
Pasted in at this point: calculated results
____________
# Crystal structures (calculated, machine-learned potential, ±0.05 eV/atom)

Nb6Co7
Space group R-3m (No. 166), 39 atoms in the conventional cell
Cell: a = 4.864 Å, c = 25.998 Å
Nb ×6 at 0.0000 0.0000 0.1660
Nb ×6 at 0.3333 0.6667 0.0117
Nb ×6 at 0.3333 0.6667 0.1165
Co ×3 at 0.0000 0.0000 0.0000
Co ×18 at 0.8325 0.6650 0.2577
Volume 177.6 Å³ per formula unit, formation energy -0.195 eV/atom

Li3Mn4O8
Space group C2/m (No. 12), 30 atoms in the conventional cell
Cell: a = 10.087 Å, b = 5.657 Å, c = 6.071 Å, β = 123.10 °
Li ×4 at 0.3699 0.5000 0.0761
Li ×2 at 0.5000 0.5000 0.5000
Mn ×2 at 0.5000 0.0000 0.0000
Mn ×4 at 0.2500 0.2500 0.5000
Mn ×2 at 0.5000 0.0000 0.5000
O ×8 at 0.5227 0.7604 0.2956
O ×4 at 0.7548 0.0000 0.2890
O ×4 at 0.2516 0.5000 0.7088
Volume 145.1 Å³ per formula unit, formation energy -2.101 eV/atom

Lu6V4Al43
Space group P6_3/mcm (No. 193), 106 atoms in the conventional cell
Cell: a = 10.867 Å, c = 17.475 Å
Lu ×12 at 0.0000 0.4695 0.0960
Al ×12 at 0.5962 0.4507 0.2500
Al ×12 at 0.0000 0.8436 0.6153
Al ×12 at 0.4940 0.2470 0.0000
Al ×6 at 0.0000 0.8532 0.2500
Al ×8 at 0.6667 0.3333 0.1258
Al ×12 at 0.0000 0.7464 0.0295
Al ×24 at 0.3934 0.2344 0.1634
V ×2 at 0.0000 0.0000 0.0000
V ×6 at 0.0000 0.2692 0.2500
Volume 893.6 Å³ per formula unit, formation energy -0.308 eV/atom

Na7Y2Sn2Si3P3O24
Space group P1 (No. 1), 123 atoms in the conventional cell
Cell: a = 9.011 Å, b = 9.026 Å, c = 21.917 Å, α = 90.18 °, β = 90.08 °, γ = 119.86 °
Na: neighbours 6 to 9 O at 2.28–3.04 Å
Y: neighbours 6 to 7 O at 2.10–2.67 Å
Si: neighbours 4 O at 1.59–1.66 Å
Sn: neighbours 6 O at 1.96–2.27 Å
P: neighbours 4 O at 1.51–1.57 Å
O: neighbours 0 to 1 P at 1.51–1.57 Å, 0 to 1 Sn at 1.96–2.27 Å, 1 to 4 Na at 2.28–3.04 Å, 0 to 1 Si at 1.59–1.66 Å, 0 to 2 Y at 2.10–2.67 Å
Volume 515.3 Å³ per formula unit, formation energy -2.766 eV/atom

-----

## Crystal structure (calculated, ±1.2 kcal/mol per atom)

TmTl3
Space group Pm-3m (No. 221), 4 atoms in the conventional cell
Cell: a = 4.628 Å
Tm ×1 at 0.0000 0.0000 0.0000; neighbours 12 Tl at 3.27 Å, 6 Tm at 4.63 Å
Tl ×3 at 0.5000 0.5000 0.0000; neighbours 8 Tl at 3.27 Å, 4 Tm at 3.27 Å
Volume 99.1 Å³ per formula unit, formation energy -32 kcal/mol
Same arrangement of atoms: ErPt3, PmEr3, CeSm3, Mg3Tm

* * *

### K4Ti2H2O5F8
Space group C2/c (No. 15), 84 atoms in the conventional cell
Cell: a = 17.132 Å, b = 6.511 Å, c = 12.269 Å, β = 119.40 °
K ×8 at 0.1725 0.7573 0.8251; neighbours 7 F at 2.63–3.15 Å, 3 O at 2.75–3.01 Å
K ×8 at 0.5726 0.2415 0.1265; neighbours 4 F at 2.56–3.01 Å, 5 O at 2.68–2.98 Å
Ti ×8 at 0.8276 0.1637 0.4673; neighbours 5 F at 1.88–2.09 Å, 2 O at 1.88 Å
H ×8 at 0.0425 0.5621 0.3121; neighbours 1 O at 0.97 Å
O ×8 at 0.3935 0.1437 0.9312; neighbours 1 O at 1.46 Å, 1 Ti at 1.88 Å, 3 K at 2.74–2.89 Å
O ×8 at 0.4190 0.3553 0.9247; neighbours 1 O at 1.46 Å, 1 Ti at 1.88 Å, 3 K at 2.68–2.75 Å
O ×4 at 0.0000 0.4681 0.2500; neighbours 2 H at 0.97 Å, 4 K at 2.98–3.01 Å
F ×8 at 0.9054 0.8227 0.1426; neighbours 1 Ti at 1.90 Å, 3 K at 2.72–3.15 Å
F ×8 at 0.3386 0.6312 0.9773; neighbours 1 Ti at 1.93 Å, 3 K at 2.56–2.65 Å
F ×8 at 0.2343 0.3638 0.8014; neighbours 1 Ti at 1.88 Å, 3 K at 2.63–2.84 Å
F ×8 at 0.2698 0.0788 0.9851; neighbours 2 Ti at 2.01–2.09 Å, 2 K at 2.79–2.99 Å
Volume 298.0 Å³ per formula unit, formation energy -1272 kcal/mol

-----

## Relaxed crystal structures (calculated, ±0.05 eV per atom)

### AuH6N2Br
Space group Pnma (No. 62), 80 atoms in the conventional cell
____________
L’ACSI compte parmi ses membres autant des chercheurs que des praticiens et professionnels de l’information : chercheurs et enseignants-chercheurs en sciences de l’information, archivistes, conservateurs et bibliothécaires, documentalistes, économistes, journalistes, psychologues. Elle rassemble également d’autres chercheurs venant d’autres disciplines s’intéressant aux questions touchant l’objet « information » et partageant ses objectifs.
Conformément à la mission de l’ACSI qui est de soutenir et de promouvoir la recherche canadienne en bibliothéconomie et en sciences de l’information, la plateforme communautaire de l’ACSI vise à fournir aux membres un espace et du support pour l’organisation d’événements virtuels tels que des conférences, des ateliers et des webinaires. Elle vise aussi à permettre aux membres de partager leur recherche au sein et au-delà de la communauté canadienne de chercheurs en bibliothéconomie et sciences de l’information.